Computerized clinical decision support systems (CCDSS) and implementation of system in Primary Practice

In this research project I am using a Primary Care Center for the research project. I am NOT using a hospital or any other type of institution, just a Primary Care Center to keep it simple. From point I to X of the GUIDELINE TO COMPLETE THE PROJECT, is the whole research. The writer needs to write and develop only points VI, IX, and X. which is my part to the research project. Other team members will develop the remaining points (I, II,III,IV, and V) based also in a Primary Care Center as well. The team will put everything together by Saturday 6/9/2018 11:59 pm. All I need is for the writer is to develop points VI, IX, and X, which are the points I was assigned to develop as part of the whole research.

The project topic is about: Computerized clinical decision support systems (CCDSS) and the implementation of the system in our Primary Practice. Please develop only part VI, IX and X only, which is my part. You can find literature online and feel free about references to develop the work.
Please answer NOT to point VI question 1 in the GUIDELINE (1. Is the organization prepared to support this electronic solution? If not, what obstacles must be overcome in order to prepare for the implementation? Use financial risk, economic or monetary issues, time consuming issues, training cost issues and more. On point IX, and X, find negative arguments to explain or justify answers to these points.

+++
## Tautomeric equilibria (computed, isolated molecules, 298.15 K, machine-learned potential, ±2 kJ/mol)

{"tautomer_a": "CC(C)(C)c1ns[nH]c1=NN", "tautomer_b": "CC(C)(C)c1nsnc1NN", "delta_h_a_to_b_kj_per_mol": -56.9, "delta_g_a_to_b_kj_per_mol": -57.4}
{"tautomer_a": "CC(C)(C)C1=C(N=N)NSN1", "tautomer_b": "CC(C)(C)c1nsnc1NN", "delta_h_a_to_b_kj_per_mol": -185.9, "delta_g_a_to_b_kj_per_mol": -187.3}
{"tautomer_a": "CON1CCC(=[N+]([O-])O)C1", "tautomer_b": "CON1CCC([N+](=O)[O-])C1", "delta_h_a_to_b_kj_per_mol": -48.8, "delta_g_a_to_b_kj_per_mol": -48.9}
{"tautomer_a": "COC(O)=C1CCCC(C(C)(C)C)O1", "tautomer_b": "COC(=O)C1CCCC(C(C)(C)C)O1", "delta_h_a_to_b_kj_per_mol": -113.8, "delta_g_a_to_b_kj_per_mol": -109.2}
{"tautomer_a": "CN=C(O)OCc1ccccc1", "tautomer_b": "CNC(=O)OCc1ccccc1", "delta_h_a_to_b_kj_per_mol": -81.5, "delta_g_a_to_b_kj_per_mol": -82.7}
{"tautomer_a": "C#Cc1cccc2c1NC(=O)C2", "tautomer_b": "C#Cc1cccc2cc(O)[nH]c12", "delta_h_a_to_b_kj_per_mol": 52.7, "delta_g_a_to_b_kj_per_mol": 52.2}
{"tautomer_a": "C#Cc1cccc2c1N=C(O)C2", "tautomer_b": "C#Cc1cccc2cc(O)[nH]c12", "delta_h_a_to_b_kj_per_mol": -2.4, "delta_g_a_to_b_kj_per_mol": -3.9}
{"tautomer_a": "C#CC1CCC(CC)=C1O", "tautomer_b": "C#CC1CCC(CC)C1=O", "delta_h_a_to_b_kj_per_mol": -35.7, "delta_g_a_to_b_kj_per_mol": -34.1}
{"tautomer_a": "C#CC1=C(O)C(CC)CC1", "tautomer_b": "C#CC1CCC(CC)C1=O", "delta_h_a_to_b_kj_per_mol": -12.7, "delta_g_a_to_b_kj_per_mol": -12.6}
{"tautomer_a": "O=CC1C=NC2=C1C=CC(=O)C2", "tautomer_b": "O=Cc1c[nH]c2cc(O)ccc12", "delta_h_a_to_b_kj_per_mol": -140.3, "delta_g_a_to_b_kj_per_mol": -135.2}
{"tautomer_a": "O=CC1=CN=C2CC(=O)CC=C12", "tautomer_b": "O=Cc1c[nH]c2cc(O)ccc12", "delta_h_a_to_b_kj_per_mol": -117.3, "delta_g_a_to_b_kj_per_mol": -114.1}
{"tautomer_a": "O=C1C=CC2C(=CO)C=NC2=C1", "tautomer_b": "O=Cc1c[nH]c2cc(O)ccc12", "delta_h_a_to_b_kj_per_mol": -162.8, "delta_g_a_to_b_kj_per_mol": -161.5}
{"tautomer_a": "O=CC1=CN=C2CC(O)=CC=C12", "tautomer_b": "O=Cc1c[nH]c2cc(O)ccc12", "delta_h_a_to_b_kj_per_mol": -122.8, "delta_g_a_to_b_kj_per_mol": -121.1}
{"tautomer_a": "C=CC(OC(=O)CC(=C)O)c1ccc(Cl)cc1", "tautomer_b": "C=CC(OC(=O)CC(C)=O)c1ccc(Cl)cc1", "delta_h_a_to_b_kj_per_mol": -43.8, "delta_g_a_to_b_kj_per_mol": -47.1}
{"tautomer_a": "C=CC(OC(=O)C=C(C)O)c1ccc(Cl)cc1", "tautomer_b": "C=CC(OC(=O)CC(C)=O)c1ccc(Cl)cc1", "delta_h_a_to_b_kj_per_mol": 8.2, "delta_g_a_to_b_kj_per_mol": 4.5}
{"tautomer_a": "C=CC(OC(O)=CC(=C)O)c1ccc(Cl)cc1", "tautomer_b": "C=CC(OC(=O)CC(C)=O)c1ccc(Cl)cc1", "delta_h_a_to_b_kj_per_mol": -127.2, "delta_g_a_to_b_kj_per_mol": -130.4}
{"tautomer_a": "C=CC(O)C(=O)OC=C(O)OC", "tautomer_b": "C=CC(O)C(=O)OCC(=O)OC", "delta_h_a_to_b_kj_per_mol": -116.2, "delta_g_a_to_b_kj_per_mol": -114.8}
{"tautomer_a": "C=CC(O)=C(O)OC=C(O)OC", "tautomer_b": "C=CC(O)C(=O)OCC(=O)OC", "delta_h_a_to_b_kj_per_mol": -202.2, "delta_g_a_to_b_kj_per_mol": -201.3}
{"tautomer_a": "C=CC(=O)C(O)OCC(=O)OC", "tautomer_b": "C=CC(O)C(=O)OCC(=O)OC", "delta_h_a_to_b_kj_per_mol": -46.0, "delta_g_a_to_b_kj_per_mol": -45.1}
{"tautomer_a": "C=CC(O)=C(O)OCC(=O)OC", "tautomer_b": "C=CC(O)C(=O)OCC(=O)OC", "delta_h_a_to_b_kj_per_mol": -78.4, "delta_g_a_to_b_kj_per_mol": -80.4}
{"tautomer_a": "C=CC(C=C)N=CC", "tautomer_b": "C=CNC(C=C)C=C", "delta_h_a_to_b_kj_per_mol": 23.7, "delta_g_a_to_b_kj_per_mol": 26.8}
{"tautomer_a": "CC(C=C(O)O)CCl", "tautomer_b": "CC(CCl)CC(=O)O", "delta_h_a_to_b_kj_per_mol": -103.4, "delta_g_a_to_b_kj_per_mol": -103.9}
+++

Here is part of the abstract we as a team already created. It will give you an idea of what is the entire project’s intention about. Once you read this abstract that we already put together, you will have a better idea about your writing (PLEASE READ IT)

Using Computer-Based Clinical Decision Support Algorithms

Pasted in at this point: simulation data
<<<
Proton affinities (calculated, isolated molecules, 298.15 K, from a machine-learned potential, ±2 kJ/mol)

COc1nc(S)c[nH]1

{"ion_formed": "COc1[nH]cc(S)[nH+]1", "atom": "N", "proton_affinity_kj_per_mol": 940}
{"ion_formed": "COc1nc([SH2+])c[nH]1", "atom": "S", "proton_affinity_kj_per_mol": 818}
{"ion_formed": "C[OH+]c1nc(S)c[nH]1", "atom": "O", "proton_affinity_kj_per_mol": 727}

COc1nc([N+](=O)[O-])c[nH]1

{"ion_formed": "COc1[nH]cc([N+](=O)[O-])[nH+]1", "atom": "N", "proton_affinity_kj_per_mol": 884}
{"ion_formed": "C[OH+]c1nc([N+](=O)[O-])c[nH]1", "atom": "O", "proton_affinity_kj_per_mol": 684}

COc1ncc[nH]1

{"ion_formed": "COc1[nH]cc[nH+]1", "atom": "N", "proton_affinity_kj_per_mol": 947}
{"ion_formed": "C[OH+]c1ncc[nH]1", "atom": "O", "proton_affinity_kj_per_mol": 737}

CS(=O)(=O)c1c[nH]c(-c2ccccc2)n1

{"ion_formed": "CS(=O)(=O)c1c[nH]c(-c2ccccc2)[nH+]1", "atom": "N", "proton_affinity_kj_per_mol": 934}
{"ion_formed": "CS(=O)(=[OH+])c1c[nH]c(-c2ccccc2)n1", "atom": "O", "proton_affinity_kj_per_mol": 860}

CS(=O)(=O)c1c[nH]c(C#N)n1

{"ion_formed": "CS(=O)(=O)c1c[nH]c(C#N)[nH+]1", "atom": "N", "proton_affinity_kj_per_mol": 847}
{"ion_formed": "CS(=O)(=[OH+])c1c[nH]c(C#N)n1", "atom": "O", "proton_affinity_kj_per_mol": 807}
{"ion_formed": "CS(=O)(=O)c1c[nH]c(C#[NH+])n1", "atom": "N", "proton_affinity_kj_per_mol": 755}

CS(=O)(=O)c1c[nH]c(C(F)(F)F)n1

{"ion_formed": "CS(=O)(=O)c1c[nH]c(C(F)(F)F)[nH+]1", "atom": "N", "proton_affinity_kj_per_mol": 861}
{"ion_formed": "CS(=O)(=[OH+])c1c[nH]c(C(F)(F)F)n1", "atom": "O", "proton_affinity_kj_per_mol": 818}


Deprotonation enthalpies (computed, isolated molecules, 298.15 K, ±2 kJ/mol)

CC(C)(C)CC(=O)NCN

ion formed: atom | deprotonation enthalpy (kJ/mol)
CC(C)(C)CC(=O)[N-]CN: N | 1485.1
CC(C)(C)[CH-]C(=O)NCN: C | 1548.6
CC(C)(C)CC(=O)NC[NH-]: N | 1598.5

CC(C)(C)CC(=O)NCO

CC(C)(C)CC(=O)[N-]CO: N | 1469.9
CC(C)(C)CC(=O)NC[O-]: O | 1516.2
CC(C)(C)[CH-]C(=O)NCO: C | 1528.5
>>>


Medical errors continue to plague healthcare systems in the United States (U.S.) to date.
Based on the Center for Disease Control and Prevention’s (CDC’s) official list of the top cause of
death, medical errors would rank behind only heart disease and cancer, which each took about
600,000 lives in 2014 and ahead of respiratory disease which caused about 150,000 deaths
(Perez, 2016). Moreover, each year in the U.S. there are approximately two million adverse drug
events that cause staggering 100,000 deaths and increase healthcare cost by $136 billion dollars
(Gopalan, 2017). Computerized clinical decision support systems (CCDSS) potentially has many
features that could mitigate errors. These support systems provide clinicians, staff, patients and
other individuals with knowledge and person-specific information that is intelligently filtered or
presented at appropriate times to enhance health and healthcare. This type of system allows
healthcare providers to search for evidence-based, peer-reviewed, diagnostic and treatment
recommendations at the point of care. Clinical decision support promotes patient safety and can
significantly impact improvements in quality, safety, efficiency and effectiveness of health care.
It requires computable biomedical knowledge, person-specific data, and a reasoning or
inferencing mechanism that combines knowledge and data to generate and present helpful
information to clinicians as care is being delivered. This information must be filtered, organized
and presented in a way that supports the current workflow, allowing the user to make an
informed decision quickly and take action.

The article is interrupted here by calculated results:
+++
# Electron affinities of radicals, computed (isolated molecules, 298.15 K, ±0.5 kcal/mol)

radical: anion; electron affinity (kcal/mol)
CC(=O)[C](C(=O)O)C(=O)O: CC(=O)[C-](C(=O)O)C(=O)O; 96.8
CC(=O)C(C([O])=O)C(=O)O: CC(=O)C(C(=O)[O-])C(=O)O; 113.7
+++

A recent study supports this view finding the clinicians that use CCDSS have dramatically
lower raters of diagnostic errors as compared to a control group of clinicians without CCDSS
(Shimizu, Nemoto, & Tokuda, 2018). Moreover, a systematic review on the effects of CCDSS on
practitioner performance and patient outcomes have correlated that many CCDSS improve
practitioner performance and that more data is needed to determine the effects on patient
outcomes (Garg et al., 2005). Our group project is to analyze this type of technology and how it
can be effectively implemented into the healthcare setting. In the workflow this new technology
can improve clinical decision making for all clinicians improving patient safety and reducing
medical errors.

Medical errors have increased in an exponential way in U.S. The implementations of technological innovations have come to make a difference in incidence error reduction. Medical errors are in many occasions not recognized as such. U.S health systems are not generally designed to encourage error recognition, reporting, and remediation (Abraham J. Twerski, 2007). The CCDSS application in patient’s care has demonstrated to be effective and marking its place in the healthcare system by providing centralized data at the time of care. The implementation of such technology should be taken into consideration and studied for present and future applications.


According to the diffusion of innovations theory, the stages by which a person adopts an innovation, and whereby diffusion is accomplished, include awareness of the need for an innovation, decision to adopt or drop the innovation, initial use of the innovation to test it, and continued use of the innovation (Archibald & Clark, 2014). In this case, the widely used approach to improve the skills of health workers and the quality of health service provision is the use of clinical decision support systems. Clinical decision support systems (CDSS) provide clinicians, staff, and patients with knowledge and specific information at the point of health services, intelligently filtered and presented at the appropriate time, to enhance the decision-making process. CDSS can provide support to health providers on issues such as preventive care, diagnosis, and treatment, monitoring, and follow-ups. However; Devaraj (2016), indicate that there are significant obstacles that may limit the effective implementation of this project. These challenges include financial costs that will be undertaken either by training the users of purchasing and management of equipment as well as training cost. In this case, these obstacles have to be dealt with if the project is to succeed. This section will examine describes the activities financial and economic cost of a computer-assisted CDSS implementation in the primary health care provider estimates that may be useful in guiding other initiatives for computer-assisted CDSS implementation.
Firstly, personnel costs will be calculated by summing the cost that will be incurred by the staff who will be involved in the computer-assisted CDSS intervention during the first 12 months period of actual use of computer-assisted CDSS for patient care (Alighanbari, Alizadeh & Khorrami, 2017). The most important officers will include a technical officer and computer-assisted CDSS users. A technical officer with knowledge in information technology (IT) ….Please click the Paypal icon below to purchase full solution for only $10